Tuesday, August 29, 2006

Water What?

(calculated results from elsewhere)
+++
Calculated electron affinities of radicals (gas phase, 298.15 K, from a machine-learned potential, ±0.03 eV)

| radical | anion | electron affinity (eV) |
| --- | --- | --- |
| [CH2]C(=O)Nc1c[nH]c(C(C)(C)C)n1 | [CH2-]C(=O)Nc1c[nH]c(C(C)(C)C)n1 | 1.604 |
| COC(=O)[C](N)C(=O)NCCc1ccccc1 | COC(=O)[C-](N)C(=O)NCCc1ccccc1 | 1.718 |
| COC(=O)C([NH])C(=O)NCCc1ccccc1 | COC(=O)C([NH-])C(=O)NCCc1ccccc1 | 2.030 |
| CC(=O)[N]c1c[nH]c(C(C)(C)C)n1 | CC(=O)[N-]c1c[nH]c(C(C)(C)C)n1 | 2.303 |
| CC(=O)NC1=C[N]C(C(C)(C)C)=N1 | CC(=O)Nc1c[n-]c(C(C)(C)C)n1 | 2.530 |
| COC(=O)C(N)C(=O)[N]CCc1ccccc1 | COC(=O)C(N)C(=O)[N-]CCc1ccccc1 | 3.287 |


Tautomeric equilibria (computed, gas phase, 298.15 K, ±1.2 to 3 kJ/mol)

| tautomer A | tautomer B | ΔH (A to B) (kJ/mol) | ΔG (A to B) (kJ/mol) |
| --- | --- | --- | --- |
| OC(O)=C1CCC(c2ccccc2)CC1 | O=C(O)C1CCC(c2ccccc2)CC1 | -108 | -106 |
| C=C(O)C1CCCC(Cc2ccccc2)O1 | CC(=O)C1CCCC(Cc2ccccc2)O1 | -43 | -46 |
| CC(O)=C1CCCC(Cc2ccccc2)O1 | CC(=O)C1CCCC(Cc2ccccc2)O1 | -35 | -35 |
| C=Cc1cccc(CC=C(N)O)c1 | C=Cc1cccc(CCC(N)=O)c1 | -100 | -100 |
| C=Cc1cccc(CCC(=N)O)c1 | C=Cc1cccc(CCC(N)=O)c1 | -52 | -53 |
| CC(O)=CC(O)CS(C)(=O)=O | CC(=O)CC(O)CS(C)(=O)=O | -39 | -42 |
| C=C(O)CC(O)CS(C)(=O)=O | CC(=O)CC(O)CS(C)(=O)=O | -44 | -49 |
| CC(C)OC(O)=CN(C)C | CC(C)OC(=O)CN(C)C | -93 | -93 |
| OCc1ccn[nH]1 | OCc1cc[nH]n1 | -2 | -3 |
| NC1=CC=NC(=O)C1 | Nc1ccnc(O)c1 | -85 | -81 |
| NC1=CC(=O)N=CC1 | Nc1ccnc(O)c1 | -88 | -85 |
| N=C1C=C(O)N=CC1 | Nc1ccnc(O)c1 | -124 | -121 |
| N=C1C=CNC(=O)C1 | Nc1ccnc(O)c1 | -53 | -50 |
| C=CC1CC(N(C)C)=C(O)O1 | C=CC1CC(N(C)C)C(=O)O1 | -93 | -91 |
| OC=CCCF | O=CCCCF | -33 | -35 |
| ON=c1[nH]nco1 | ONc1nnco1 | -4 | -4 |
| C=C(O)C=C=CCCC | CCCC=C=CC(C)=O | -47 | -51 |
| CC(C)(C)c1ccnc(=N)[nH]1 | CC(C)(C)c1ccnc(N)n1 | -73 | -72 |
| CC(C)(C)c1cc[nH]c(=N)n1 | CC(C)(C)c1ccnc(N)n1 | -71 | -70 |
+++
Back to the piece.

Kellie bugged me to update so once again...I am avoiding the millions of things I have to do.

Chapel on Sunday was quite good for me. I got to worship with my peers and listen to teaching from one of my other classmates. His words really hit me in the face...lets see...like Jesus saying, "Knock, knock...you there? Ok fine since you don't seem to want to listen to me or open up the door I guess i will just come through and and throw a baseball in your face so you will pay attention" Now I am not saying Jesus is violent. But I wonder how many times he just wants to shakes us so we will come to some sense and listen. So the main point...

/*
Bond dissociation enthalpies (computed, gas phase, 298.15 K, ±2 kJ/mol)

Cc1cccc(CNC2CCC2)c1[Si](C)(C)C

bond,radicals formed,bond dissociation enthalpy (kJ/mol)
C-C,[CH3] + C[Si](C)(C)c1[c]cccc1CNC1CCC1,399.9
C-C,Cc1ccc[c]c1[Si](C)(C)C + [CH2]NC1CCC1,373.3
C-N,[CH2]c1cccc(C)c1[Si](C)(C)C + [NH]C1CCC1,302.5
C-N,Cc1cccc(C[NH])c1[Si](C)(C)C + [CH]1CCC1,364.8
C-Si,Cc1[c]c(CNC2CCC2)ccc1 + C[Si](C)C,409.0
C-Si,Cc1cccc(CNC2CCC2)c1[Si](C)C + [CH3],366.4
C-H,[CH2]c1cccc(CNC2CCC2)c1[Si](C)(C)C + [H],375.2
C-H,Cc1[c]ccc(CNC2CCC2)c1[Si](C)(C)C + [H],467.9
C-H,Cc1c[c]cc(CNC2CCC2)c1[Si](C)(C)C + [H],469.8
C-H,Cc1cc[c]c(CNC2CCC2)c1[Si](C)(C)C + [H],468.6
C-H,Cc1cccc([CH]NC2CCC2)c1[Si](C)(C)C + [H],344.0
N-H,Cc1cccc(C[N]C2CCC2)c1[Si](C)(C)C + [H],397.9
C-H,Cc1cccc(CN[C]2CCC2)c1[Si](C)(C)C + [H],391.4
C-H,Cc1cccc(CNC2[CH]CC2)c1[Si](C)(C)C + [H],421.2
C-H,Cc1cccc(CNC2C[CH]C2)c1[Si](C)(C)C + [H],419.8
C-H,[CH2][Si](C)(C)c1c(C)cccc1CNC1CCC1 + [H],419.0

Cc1ccc2c(C(C)(C)C)c[nH]c2c1

bond,radicals formed,bond dissociation enthalpy (kJ/mol)
C-C,[CH3] + CC(C)(C)c1c[nH]c2c[c]ccc12,431.8
C-C,Cc1ccc2[c]c[nH]c2c1 + C[C](C)C,445.5
C-C,C[C](C)c1c[nH]c2cc(C)ccc12 + [CH3],322.0
C-H,[CH2]c1ccc2c(C(C)(C)C)c[nH]c2c1 + [H],370.7
C-H,Cc1[c]cc2c(C(C)(C)C)c[nH]c2c1 + [H],471.8
C-H,Cc1c[c]c2c(C(C)(C)C)c[nH]c2c1 + [H],467.2
C-H,[CH2]C(C)(C)c1c[nH]c2cc(C)ccc12 + [H],427.0
C-H,Cc1ccc2c(C(C)(C)C)[c][nH]c2c1 + [H],496.4
N-H,Cc1ccc2c(c1)[N]C=C2C(C)(C)C + [H],375.3
C-H,Cc1[c]c2[nH]cc(C(C)(C)C)c2cc1 + [H],473.9

CNC1(CO)CCCN1

bond,radicals formed,bond dissociation enthalpy (kJ/mol)
C-N,[CH3] + [NH]C1(CO)CCCN1,341.4
C-N,C[NH] + OC[C]1CCCN1,333.6
C-C,CN[C]1CCCN1 + [CH2]O,342.1
C-O,[CH2]C1(NC)CCCN1 + [OH],410.6
C-H,[CH2]NC1(CO)CCCN1 + [H],391.9
N-H,C[N]C1(CO)CCCN1 + [H],399.6
C-H,CNC1([CH]O)CCCN1 + [H],392.2
O-H,CNC1(C[O])CCCN1 + [H],446.0
C-H,CNC1(CO)[CH]CCN1 + [H],409.3
C-H,CNC1(CO)C[CH]CN1 + [H],407.7
C-H,CNC1(CO)CC[CH]N1 + [H],383.0
N-H,CNC1(CO)CCC[N]1 + [H],393.2

* * *

**Enthalpies of homolysis of CCOC=CC(N)=O, computed (isolated molecules, 298.15 K, from a machine-learned potential, ±1.9 kJ/mol)**

{"bond": "C-C", "radicals_formed": "[CH3] + [CH2]OC=CC(N)=O", "enthalpy_of_homolysis_kj_per_mol": 377.7}
{"bond": "C-O", "radicals_formed": "[CH2]C + NC(=O)C=C[O]", "enthalpy_of_homolysis_kj_per_mol": 272.6}
{"bond": "C-O", "radicals_formed": "CC[O] + [CH]=CC(N)=O", "enthalpy_of_homolysis_kj_per_mol": 431.2}
{"bond": "C-C", "radicals_formed": "[CH]=COCC + N[C]=O", "enthalpy_of_homolysis_kj_per_mol": 433.5}
{"bond": "C-N", "radicals_formed": "CCOC=C[C]=O + [NH2]", "enthalpy_of_homolysis_kj_per_mol": 402.4}
{"bond": "C-H", "radicals_formed": "[CH2]COC=CC(N)=O + [H]", "enthalpy_of_homolysis_kj_per_mol": 430.5}
{"bond": "C-H", "radicals_formed": "C[CH]OC=CC(N)=O + [H]", "enthalpy_of_homolysis_kj_per_mol": 407.3}
{"bond": "C-H", "radicals_formed": "CCO[C]=CC(N)=O + [H]", "enthalpy_of_homolysis_kj_per_mol": 458.1}
{"bond": "C-H", "radicals_formed": "CCOC=[C]C(N)=O + [H]", "enthalpy_of_homolysis_kj_per_mol": 468.0}
{"bond": "N-H", "radicals_formed": "CCOC=CC([NH])=O + [H]", "enthalpy_of_homolysis_kj_per_mol": 461.3}

* * *

**Geometry, computed (gas phase, Å, at the energy minimum)**

48
C14H30O2Si2
C 1.66 0.61 3.79
H -2.41 -2.90 -1.35
H 2.42 -1.92 -0.36
H -3.35 -0.85 0.87
C 2.48 0.97 1.54
H 0.24 -0.57 2.61
H 2.59 -1.13 1.96
C 0.95 1.13 1.48
H -3.16 0.32 -1.70
C 0.36 0.56 0.19
H 1.39 1.19 4.66
H -0.43 0.95 3.17
H -0.69 -2.62 -0.99
C 2.88 -0.45 1.16
H 0.73 2.20 1.51
H 0.76 1.17 -0.63
*/
(end of the data)

Matthew 14:22-32

So basically Jesus tells Peter to walk on some water right? I mean come on no big deal, the worst thing that would happen is he would drown. I think way too often I read this story as of course I would do it, I mean HELLO! It is Jesus, the son of the creator of the universe. Yeah I would trust him. But then I think of Peter, a lonely fisherman, someone who wasn't a rabbi in studying somewhere trying to be like the rabbi above him. He wasn't the best of the best right? So he fishes. I can't even imagine that, all day long, that smell...yuck! Ok, so there is a terrible storm. Check point two when I am like "Well if I jump in and I can't walk, I'll just swim right?" Could Peter swim? How wavy was it exactly? Are we talking a down pour or justa drizzle?
Basically what I am trying to convey is that we underestimate how bad the storm was and how hard it was for Peter to jump out. But....

He does it.
He walks.
Then he sinks.

Pasted in at this point: a table of results
+++
Conformers, calculated (gas phase, atoms numbered as in the SMILES, hydrogens last, machine-learned potential, ±0.004 eV):

O=C(O)[C@@H]1C[C@H](/C=N\C2CCCC2)CN(CCc2cccnn2)C1

conformer: shape, energy above the lowest (eV)
1: O1-C2-O3-H25 0°; O1-C2-C4-C5 -30°; C5-C6-C7-N8 77°; C7-N8-C9-C10 -118°; C14-N15-C16-C17 -61°; C2 on C4 axial; C7 on C6 axial; C16 on N15 equatorial, 0.000
2: O1-C2-O3-H25 0°; O1-C2-C4-C5 117°; C5-C6-C7-N8 131°; C7-N8-C9-C10 -161°; C14-N15-C16-C17 72°; C2 on C4 equatorial; C7 on C6 equatorial; C16 on N15 equatorial, 0.003
3: O1-C2-O3-H25 0°; O1-C2-C4-C5 9°; C5-C6-C7-N8 129°; C7-N8-C9-C10 -158°; C14-N15-C16-C17 -64°; C2 on C4 equatorial; C7 on C6 equatorial; C16 on N15 equatorial, 0.029
4: O1-C2-O3-H25 0°; O1-C2-C4-C5 -104°; C5-C6-C7-N8 81°; C7-N8-C9-C10 -118°; C14-N15-C16-C17 75°; C2 on C4 equatorial; C7 on C6 equatorial; C16 on N15 equatorial, 0.040
5: O1-C2-O3-H25 1°; O1-C2-C4-C5 18°; C5-C6-C7-N8 136°; C7-N8-C9-C10 86°; C14-N15-C16-C17 -157°; C2 on C4 equatorial; C7 on C6 equatorial; C16 on N15 axial, 0.077

CC(C)[C@@H]1NC(=O)[C@@H]1[Si](C)(C)C

1: C1-C2-C4-N5 -54°; C6-C8-Si9-C10 77°, 0.000
2: C1-C2-C4-N5 176°; C6-C8-Si9-C10 165°, 0.048
3: C1-C2-C4-N5 44°; C6-C8-Si9-C10 -22°, 0.137
4: C1-C2-C4-N5 -179°; C6-C8-Si9-C10 -36°, 0.151


# Conformers (computed, gas phase, atoms numbered as in the SMILES, hydrogens last, machine-learned potential, ±0.4 kJ/mol)

## BrN1CCC(C2CC2)CC1

conformer: shape | relative energy (kJ/mol)
1: C4-C5-C6-C7 83°; Br1 on N2 axial; C6 on C5 equatorial | 0.00
2: C4-C5-C6-C7 -153°; Br1 on N2 axial; C6 on C5 axial | 6.00
3: C4-C5-C6-C7 -69°; Br1 on N2 axial; C6 on C5 axial | 18.31
4: C4-C5-C6-C7 85° | 28.09
5: C4-C5-C6-C7 154° | 28.14

## C#CC1CCN(Br)CC1

1: C2 on C3 equatorial; Br7 on N6 equatorial | 0.00
2: C2 on C3 axial; Br7 on N6 axial | 4.49

## C#CC1CCN(C#C)CC1

conformer: shape; relative energy (kJ/mol)
1: differs in other angles; 0.00
2: differs in other angles; 24.20
3: differs in other angles; 26.42
4: differs in other angles; 26.87

## C#CC1CCN(C(F)(F)F)CC1

conformer: shape | relative energy (kJ/mol)
1: C5-N6-C7-F8 -176°; C2 on C3 equatorial; C7 on N6 equatorial | 0.00
2: C5-N6-C7-F8 172°; C2 on C3 axial; C7 on N6 axial | 6.55
3: C5-N6-C7-F8 172° | 23.75
4: C5-N6-C7-F8 -57° | 26.32
5: C5-N6-C7-F8 -177° | 28.50

## C#CC1CCN(C2CC2)CC1

1: C5-N6-C7-C8 84°; C2 on C3 equatorial; C7 on N6 equatorial | 0.00
2: C5-N6-C7-C8 -82°; C2 on C3 equatorial; C7 on N6 axial | 10.55
3: C5-N6-C7-C8 -51°; C2 on C3 equatorial; C7 on N6 equatorial | 18.63
4: C5-N6-C7-C8 -153° | 25.95

## C#CC1CCN(C=O)CC1

conformer: shape; relative energy (kJ/mol)
1: C5-N6-C7-O8 -176°; 0.00
2: C5-N6-C7-O8 -178°; 0.95
3: C5-N6-C7-O8 176°; 22.81
+++

Why?? Why the sinking? Because he lost his faith right? I mean that has to be the answer. But here is my main question...What did he exactly lose his faith in? I think our first response and the best sunday school answer would be Jesus. But (this is when Jesus just busted down my door because I didn't open it like a member of SWAT and made me listen) I don't think he lost his faith in Jesus. It says in verse 29 that Peter begins to sink and says "Save me, Lord!" Peter cries our to Jesus. He cries out to Jesus...to who? Jesus. For me I don't think I would cry out to someone I don't have faith in. So why did Peter do that if we think he lost his faith in Jesus?
Ready for it (and I didn't come up with this on my own...chapel...I'm telling you come to Sterling)
Peter lost faith in himself.


For all the times people told him he wasn't good enough...he remembered that and began to sink. I don't think Peter thought he could do it.

Anyways, that was long...but meant a lot to me. I so many times feel like Peter. I know Jesus thinks I can, but I don't think I can...sounds corny but true. So where is my faith in myself? Not where it should be.

I need to shower...Bye...

(oh and melanie..I painted a lot today...I love paint. I just got to be free again, isn't it weird how paint does that?)

Thursday, August 24, 2006

I'm sucked in...

Well since everyone else in the family has one...I feel a bit disconnected so I thought I would join the life-sucking-cyle-of-bloggers-united. So basically this is something to do besides my homework right now. Is that bad? I'm already in the cycle of procrastination.
So since I know all of you care I will tell you about my life.
My life = Busyness
I'm in Sterling doing about 5.3 million things but it is all good. I'm an RA this year so I have a hall of girls that keep things interesting for me. I'm still playing basketball, but often question why, but it is going well. I spent 3 1/2 hours in the gym yesterday so that was good. At least I'm in shape right?? Oh yeah and I found out today that I am going to be the art teacher for the Charter School here in Sterling...taking after my parents, I know, don't remind me.
As far as Sterling in general God is doing amazing things. We have a ton of prayer going on on Campus, every person is getting prayed for everyday! This is year is a huge year of change for Sterling. And it is really cool to be a part of it.
Well..I need to go make root beer floats for the entire campus now...Here are some pictures of things that have been going on here in Sterling.

Top 5 things here in Sterling:
1. Watching my girls wear little kid sleepers they bought at Target
2. High Ropes Courses...climbing swinging ladders way too high in the sky
3. Being loud in the hallway and having a freshmen tell you (as the RA) to be quiet
4. Watching freshmen make fools of themselves
5. Dancing with 12 other RAs (8 being guys) to Kirk Franklin in front of the entire student body.

My favorite girls! Ready to move the freshmen in!

Gracie Erin and Me at Highland Games!

Me and Paul...just chillaxin...

My fellow RA's in our outfits for the talent show...in which we did dance to Kirk Franklin

Love you all...